Data.
'''
## Acidities of CN(C)CC(O)CC(C)(C)C (calculated, gas phase, 298.15 K, ±0.5 kcal/mol)

ion formed	atom	deprotonation enthalpy (kcal/mol)
CN(C)CC([O-])CC(C)(C)C	O	370.6
'''

Task.
Count the lines further up that hold "deprotonation".

Answer.
1

Society in part educational. great work in other centuries; and I therefore prefer to speak of them as things of the past.* § 3. When the Jesuits were first formally recognized by a Bull of Paul III in 1540, the Bull stated that the Order was formed, among other things, "especially for the purpose of instructing boys and ignorant persons in the Christian religion." But the Society well understood that secular was more in demand than religious learning; and they offered the more valued instruction, that they might have the opportunity of inculcating lessons which, to the Society at least, were the more valuable. From various Popes they obtained powers for founding schools and colleges, for giving degrees, and for lecturing publicly at universities. Their foundations rapidly extended in the Romance countries, except in France, where they were long in overcoming the opposition of the Regular clergy and of the University of Paris. Over the Teutonic and Slavonic countries they spread their influence first by means of national colleges at Rome, where boys of the different nations were trained as missionaries. But, in time, the Jesuits pushed their camps forward, even into the heart of the enemy's country. 4. The system of education to be adopted in all the Jesuit institutions was settled during the Generalship of Aquaviva. In 1584 that General appointed a School Commission, consisting of six distinguished Jesuits from the various countries of Europe. These spent nearly a year in Rome, in study and consultation; and the fruit of their * "L'exécution des décrets de 1880 a eu pour résultat la fermeture de leurs collèges. Mais malgré leur dispersion apparente ils sont encore plus puissants qu'on ne le croit, et ce serait une erreur de penser que le dernier mot est dit avec eux."-Compayré, in Buisson, ij, p. 1420. "Ratio atque Institutio." Societas Professa. labours was the ground-work of the Ratio atque Institutio Studiorum Societatis Jesu. This, however, did not take its final form till twelve other commissioners had been at work upon it. It was then (1599) revised and approved by Aquaviva and the Fifth and Sixth General Assemblies. By this code the Jesuit schools were governed till 1832, when the curriculum was enlarged so as to include physical science and modern languages. 5. The Jesuits who formed the Societas Professa, i.e., those who had taken all the vows, had spent from fifteen to eighteen years in preparation, viz., two years as novices and one as approved scholars, during which they were engaged chiefly in religious exercises, three years in the study of philosophy and mathematics, four years of theology, and, in the case of the more distinguished students, two years more in repetition and private theological study. At some point in this course, mostly after the philosophy, the students were sent, for a while, to teach the "lower studies" to boys.* The method of teaching was to be learnt in the According to the article in K. A. Schmid's "Encyclopädie," the usual course was this-the two years' novitiate was over by the time the youth was between fifteen and seventeen. He then entered a Jesuit college as Scholasticus. Here he learnt literature and rhetoric for two years, and then philosophy (with mathematics) for three more. He then entered on his Regency, i.e., he went over the same ground as a teacher, for from four to six years. Then followed a period of theological study, ending with a year of trial, called the Tertiorat. The candidate was now admitted to Priest's Orders, and took the vows either as professus quatuor votorum, professed father of four vows, or as a coadjutor. If he was then sent back to teach, he gave only the higher instruction. fourth vow placed him at the disposal of the Pope. The The Jesuit teacher: his preparation, &c. training schools, called Juvenats,* one of which was founded in each province. Few, even of the most distinguished students, received dispensation from giving elementary instruction. Salmeron and Bobadilla performed this duty in Naples, Lainez in Florence, Borgia (who had been Viceroy of Catalonia) in Cordova, Canisius in Cologne. § 6. During the time the Jesuit held his post as teacher he was to give himself up entirely to the work. His private studies were abandoned; his religious exercises shortened. He began generally with the boys in the lowest form, and that he might be able to study the character of his pupils he went up the school with them, advancing a step every year, as in the system now common in Scotland. But some forms were always taught, as the highest is in Scotland, by the same master, who remained a teacher for life. § 7. Great care was to be taken that the frequent changes in the staff of masters did not lead to alteration in the conduct of the school. Each teacher was bound to carry on the established instruction by the established methods. All his personal peculiarities and opinions were to be as *Karl Schmidt (Gesch. d. Päd., iij. 199, 200), says that however much teachers were wanted, a two years' course of preparation was considered indispensable. When the Novitiate was over the candidate became a "Junior" (Gallicè "Juveniste"). He then continued his studies in literis humanioribus, preparatory to teaching. When in the "Juvenat❞ or "Juniorate" he had rubbed up his classics and mathematics, he entered the "Seminary,” and two or three times a week he expounded to a class the matter of the previous lecture, and answered questions, &c. For this information I am indebted to the courtesy of Father Eyre (S. J.), of Stonynurst. Supervision. Maintenance. Lower Schools. much as possible suppressed. To secure this a rigid system of supervision was adopted, and reports were furnished by each officer to his immediate superior. Over all stood the General of the Order. Next came the Provincial, appointed by the General. Over each college was the Rector, who was appointed (for three years) by the General, though he was responsible to the Provincial, and made his reports to him. Next came the Prefect of Studies, appointed, not by the Rector, but by the Provincial. The teachers were carefully watched both by the Rector and the Prefect of Studies, and it was the duty of the latter to visit each teacher in his class at least once a fortnight, to hear him teach. The other authorities, besides the masters of classes, were usually a House Prefect, and Monitors selected from the boys, one in each form. § 8. The school or college was to be built and maintained by gifts and bequests which the Society might receive for this purpose only. Their instruction was always given gratuitously. When sufficient funds were raised to support the officers, teachers, and at least twelve scholars, no effort was to be made to increase them; but if they fell short of this, donations were to be sought by begging from house to house. Want of money, however, was not a difficulty which the Jesuits often experienced. § 9. The Jesuit education included two courses of study, studia superiora et inferiora. In the smaller colleges only the studia inferiora were carried on; and it is to these lower schools that the following account mainly refers. The boys usually began this course at ten years old and ended it at sixteen.* * So says Andrewes (American Journal of Education), but other Authorities put the age of entrance as high as fourteen. The stuďia superiora were begun before twenty-four. Free instruction. Equality. Boarders. § 10. The pupils in the Jesuit colleges were of two kinds : Ist, those who were training for the Order, and had passed the Novitiate; 2nd, the externs, who were pupils merely. When the building was not filled by the first of these (the Scholastici, or Nostri, as they are called in the Jesuit writings), other pupils were taken in to board, who had to pay simply the cost of their living, and not even this unless they could well afford it. Instruction, as I said, was gratuitous to all. "Gratis receive, gratis give," was the Society's rule; so they would neither make any charge for instruction, nor accept any gift that was burdened with conditions. § 11. Faithful to the tradition of the Catholic Church, the Society did not estimate a man's worth simply according to his birth and outward circumstances. The Constitutions expressly laid down that poverty and mean extraction were never to be any hindrance to a pupil's admission; and Sacchini says: "Do not let any favouring of the higher classes interfere with the care of meaner pupils, since the birth of all is equal in Adam, and the inheritance in Christ."* § 12. The externs who could not be received into the building were boarded in licensed houses, which were always liable to an unexpected visit from the Prefect of Studies. 13. The "lower school" was arranged in five classes (since increased to eight), of which the lowest usually had two divisions. Parallel classes were formed wherever the number of pupils was too great for five masters. The names given to the several divisions were as follows: "Non gratia nobilium officiat culturæ vulgarium: cum sint natales omnium pares ir Adam et hæreditates quoque pares in Christo." |